General Programs FAQs

Below you will find a wide range of answers to common questions about ARPA-H programs and funding. If your question is not addressed below, please refer to the program’s page, specific solicitation, and additional information found on You can also learn more about ARPA-H from our Agency FAQs. Thank you for your interest in ARPA-H’s programs.

General Questions

An ISO is ARPA-H’s unique solicitation instrument, which can either be in the form of a Program-Specific or Mission Office ISO. A Program-Specific ISO is used to solicit potential solutions for a specific ARPA-H program, while a Mission Office ISO is intended for potential solutions that fall within a mission office area of research interest but may not be addressed by any specific ARPA-H program. Please note that depending on when ARPA-H receives submissions to MO ISOs, funding may be limited and ARPA-H’s submission reviews may take longer compared to submissions to Program-Specific ISOs.

Solution summaries are concept documents that potential researcher performers may submit at the request of ARPA-H in response to Innovative Solutions Openings (ISOs). Solution summaries are generally limited to a few pages and are intended to save the proposer time and money by allowing ARPA-H to provide feedback on the relevance and acceptability of a technical idea before proposers invest the resources needed for a full proposal submission. Full proposals are detailed applications for a new or innovative solution/idea that ARPA-H will use to make their final funding decision. Please refer to the information in the Program-Specific ISO, Mission Office ISO, or other ARPA-H solicitation to identify the requirements for solution summaries and full proposals.

No. Proposers should typically expect to receive “encourage” or “discourage” feedback from ARPA-H when solution summaries are requested. However, proposers should view each ISO or other ARPA-H solicitation to obtain details on solution summary review criteria and process.

IP rights will be part of award negotiations between the proposer and ARPA-H. Note, there are more flexibilities regarding IP under “other transactions” than under “financial assistance regulations.” 

Proposers are responsible for clearly identifying proprietary information. Proposers must have the cover page and each page containing proprietary information marked with a label, such as “Proprietary,” for each submission when applicable.

No. The timeline is aggressive and set at the same benchmark for all proposers. The full proposals will be evaluated based on the criteria stated in each solicitation. 

The ARPA-H model is inherently fast-paced and fuels innovation at an accelerated rate. While ARPA-H may collaborate with clinical sites, we expect performers to move at the pace of the program in order to succeed. More information will be provided to performers once each program begins.  

Program teams are unable to discuss concepts that a potential applicant is considering submitting to a solicitation. We will evaluate and provide feedback on technical concepts once they have been officially submitted.  

Please be sure to review a specific program’s solicitation in its entirety, including all the attachments at the bottom of the page. The submission process and other questions should all be answered by reviewing these materials.   

New programs are announced frequently, so we recommend interested parties first review the current Program-Specific ISOs on ARPA-H’s website or If you still cannot find a good fit based on your research idea, consider a submission to one of ARPA-H’s Mission Office ISOs:   

<<<
## Conformers (computed, gas phase, atoms numbered as in the SMILES, hydrogens last, from a machine-learned potential, ±0.004 eV)

### F/N=C/C=C\c1cccs1

conformer  shape                               energy above the lowest (eV)
1          N2-C3-C4-C5 -172°; C4-C5-C6-C7 35°  0.000
2          N2-C3-C4-C5 10°; C4-C5-C6-C7 -7°    0.132

16
F/N=C/C=C\c1cccs1 conformer 1, 0.000 eV
F 4.084 0.064 -0.157
N 3.260 -0.993 -0.590
C 2.058 -0.735 -0.235
C 1.039 -1.718 -0.539
C -0.282 -1.528 -0.363
C -0.931 -0.290 0.044
C -0.612 1.013 -0.256
C -1.510 1.950 0.316
C -2.503 1.347 1.036
S -2.354 -0.354 1.016
H 1.825 0.176 0.303
H 1.393 -2.674 -0.899
H -0.935 -2.374 -0.539
H 0.207 1.286 -0.904
H -1.430 3.018 0.191
H -3.310 1.813 1.575

16
F/N=C/C=C\c1cccs1 conformer 2, 0.132 eV
F -2.780 1.262 -2.212
N -1.890 0.742 -1.249
C -2.277 1.146 -0.098
C -1.606 0.823 1.147
C -0.418 0.233 1.418
C 0.638 -0.300 0.590
C 0.777 -0.517 -0.766
C 2.032 -1.074 -1.106
C 2.836 -1.281 -0.017
S 2.071 -0.802 1.426
H -3.170 1.760 -0.042
H -2.169 1.141 2.013
H -0.203 0.163 2.479
H 0.000 -0.288 -1.474
H 2.326 -1.315 -2.115
H 3.832 -1.690 0.004

### F/N=C\C=C/c1cccs1

conformer  shape                               energy above the lowest (eV)
1          N2-C3-C4-C5 -168°; C4-C5-C6-C7 34°  0.000
2          N2-C3-C4-C5 53°; C4-C5-C6-C7 7°     0.193

16
F/N=C\C=C/c1cccs1 conformer 1, 0.000 eV
F -3.837 -1.580 -0.555
N -2.587 -1.904 -1.127
C -1.655 -1.324 -0.467
C -1.781 -0.519 0.731
C -0.785 0.240 1.228
C 0.501 0.495 0.599
C 0.821 0.619 -0.733
C 2.195 0.890 -0.949
C 2.900 0.978 0.219
S 1.898 0.740 1.581
H -0.675 -1.535 -0.879
H -2.718 -0.577 1.262
H -0.951 0.716 2.187
H 0.086 0.565 -1.521
H 2.638 1.027 -1.923
H 3.951 1.170 0.347

16
F/N=C\C=C/c1cccs1 conformer 2, 0.193 eV
F -1.660 -1.574 -0.623
N -0.812 -2.060 -1.634
C -0.275 -1.085 -2.262
C -0.440 0.359 -2.105
C -0.328 1.113 -0.996
C 0.038 0.742 0.355
C 0.505 -0.435 0.897
C 0.789 -0.332 2.278
C 0.533 0.917 2.778
S -0.043 1.969 1.568
H 0.344 -1.447 -3.076
H -0.614 0.880 -3.038
H -0.489 2.176 -1.140
H 0.643 -1.340 0.328
H 1.160 -1.147 2.879
H 0.649 1.264 3.791


Tautomeric equilibria, computed (gas phase, 298.15 K, ±3 kJ/mol)

tautomer A	tautomer B	ΔH (A to B) (kJ/mol)	ΔG (A to B) (kJ/mol)	B at equilibrium (%)
COC(=O)c1cccc(C(O)=NCS)c1	COC(=O)c1cccc(C(=O)NCS)c1	-54.2	-54.9	>99
COC(=O)c1cccc(C(O)=NCSC)c1	COC(=O)c1cccc(C(=O)NCSC)c1	-49.1	-49.8	>99


# Computed bond dissociation enthalpies (isolated molecules, 298.15 K, some bonds left out, from a machine-learned potential, ±0.6 kcal/mol)

## N#CCC(O)C(=O)CC(F)F

{"bond": "C-C", "radicals_formed": "[CH2]C#N + O=C([CH]O)CC(F)F", "bond_dissociation_enthalpy_kcal_per_mol": 62.4}
{"bond": "C-H", "radicals_formed": "N#CC[C](O)C(=O)CC(F)F + [H]", "bond_dissociation_enthalpy_kcal_per_mol": 81.0}
{"bond": "C-C", "radicals_formed": "N#CC[CH]O + O=[C]CC(F)F", "bond_dissociation_enthalpy_kcal_per_mol": 81.8}
{"bond": "C-C", "radicals_formed": "[CH2]C(=O)C(O)CC#N + F[CH]F", "bond_dissociation_enthalpy_kcal_per_mol": 86.6}
{"bond": "C-C", "radicals_formed": "N#CCC(O)[C]=O + [CH2]C(F)F", "bond_dissociation_enthalpy_kcal_per_mol": 87.5}
{"bond": "C-O", "radicals_formed": "N#CC[CH]C(=O)CC(F)F + [OH]", "bond_dissociation_enthalpy_kcal_per_mol": 88.6}
{"bond": "C-H", "radicals_formed": "N#C[CH]C(O)C(=O)CC(F)F + [H]", "bond_dissociation_enthalpy_kcal_per_mol": 93.6}
{"bond": "C-H", "radicals_formed": "N#CCC(O)C(=O)[CH]C(F)F + [H]", "bond_dissociation_enthalpy_kcal_per_mol": 95.9}
>>>

Participation in Proposers’ Day is generally not required for proposers to submit a solution summary or full proposal. However, proposers should view each ISO or other ARPA-H solicitation to obtain information and associated requirements.

Letters of support are typically not required for solution summary submissions. However, some ISOs require identification of key team members (including planned sub-awardees and consultants) and estimated sub-awardee costs that will form the Basis of Estimate. Proposers should view each ISO or other ARPA-H solicitation to obtain solution summary information and associated requirements. 

You can and should show preliminary data in your solution summary as applicable. Refer to the specific ISO to view the description of what is expected in a solution summary and the evaluation criteria.

ARPA-H supports, but does not conduct, research. Instead, the agency funds research organizations such as universities and medical centers to conduct such work. If you have an interest in volunteering for a health research study, consider exploring opportunities at This registry, maintained by the National Institutes of Health, includes a wide array of health research, funded by both public and private entities, and includes a page on volunteering for clinical studies. Thank you again for your interest, and we encourage you to stay up to date on the current state of ARPA-H programs at

Teaming Questions

No. Teaming is at the discretion of proposers.

Teaming changes may be allowed at ARPA-H’s discretion and in response to new or different needs arising from the program’s progress.  However, requests will be dealt with on a case-by-case basis.  

No.  If you believe you and/or your team can accomplish all program metrics, there is no requirement to team with other entities. While we believe teaming will be generally important to succeed, teaming is at your discretion. 

No. ARPA-H recognized that cutting edge research can happen in both academic and industry labs, and we will provide commercialization and transition assistance regardless of team makeup. 

There is no maximum, but be aware that an increasing number of teams/people creates an increasing administrative, management, and communication burden. 

Contract and Funding Questions

Generally, ISOs do not include a funding limit for individual awards. Solution summaries and proposals will be evaluated based on the criteria outlined in the ISO.  

Please provide realistic, justifiable, comprehensive, and reasonable budgets that demonstrate how you will accomplish the metrics of your selected program structure (e.g., Option A, Option B, Option C). 

No, we will be providing that to awardees. However, you will still need to budget for a contract research organization to perform investigational new drug (IND) or investigational device exemption (IDE) work. Visit the PATIO page for more information on transition support.  

ARPA-H strongly prefers that clinical trials be performed in the United States. However, trials in other countries will be considered on a case-by-case basis at ARPA-H's discretion (as will foreign sub-awardees).  Please see the International section below and each program solicitation for specific requirements regarding foreign entity participation on ARPA-H awards. 

NDAs may be used at the proposer’s/performer's discretion. 

We recommend you work within your institution/entity to establish the best funding pathway for proposer-agnostic necessities. ARPA-H will not provide guidance on which funding pathway to select; it is up to the proposer to select and make that decision. However, award type will be negotiable and will ultimately be ARPA-H's decision. 

No, performers will not be reimbursed for previous work. 

The principal investigator’s institution receives the funds and distributes them to the co-investigators. 

Terms and conditions are provided during negotiations, depending on award type.

ARPA-H’s statutory authority does not require cost-sharing. However, ARPA-H will consider or encourage cost-sharing in proposals where appropriate. Refer to the specific ISO for details. 

Eligibility Questions

We welcome submissions from researchers and organizations across all areas of the health ecosystem. Most programs anticipate that teaming will be necessary to accomplish our program goals and metrics. You can find more information about teaming on each program’s page. 

Yes, but only one PI may be the prime awardee. Similarly, an individual can only be a prime awardee once, but can be a sub-awardee on multiple proposals. PIs should consider their level of effort across numerous projects and expect an ARPA-H program to take a significant level of effort. 

An entity may only submit a single proposal as the prime awardee.  An entity may propose in multiple proposers’ teams as a sub-awardee/subcontractor. If an entity, proposed as a sub-awardee, is part of multiple successful teams (i.e., award recipients), the Government may establish Associate Contractor Agreements (ACAs) with the applicable prime awardees. The requirement for an ACA will be dependent on the types of services/supplies provided by the sub-awardee, and the specific terms and conditions will be negotiated for each award. 

Receiving funding from another entity does not necessarily disqualify you. Majority ownership through a private enterprise is acceptable, but all situations will be assessed by ARPA-H at the proposal review stage, with a determination made on a case-by-case basis.  

International Questions

Yes. In our interconnected world, where diseases and health issues transcend borders, and where the most challenging health problems cannot be solved by any one country, it is essential for nations to work together to improve healthcare and promote global well-being. ARPA-H recognizes the importance of international cooperation and coordination, and will continue to explore opportunities to do so.  

While ARPA-H will prioritize awards to entities (organization or individuals) that will conduct funded work in the United States, it is not a requirement. For clinical trials, ARPA-H strongly prefers that they be performed in the United States. However, trials in other countries will be considered on a case-by-case basis at ARPA-H's discretion.  

ARPA-H follows HHS financial assistance regulations and policies.  For financial assistance awards, the methodology would need to be otherwise in accordance with HHS requirements, which places an 8% cap for indirect costs reimbursed to foreign entities awarded HHS cooperative agreements.  For other transactions (OTs), there is greater latitude for negotiating costing methodologies. Proposers would need to provide their methodology to the ARPA-H Program Manager for approval, to ensure it meets the nature and needs of the project.

They will vary depending on the award type as well as the project and will not be unique to international participants. Financial assistance awards will follow regulatory requirements for reporting. However, additional reporting will be negotiated for all award types. ARPA-H Program Managers are significantly involved with performer progress; therefore, ARPA-H Programs typically follow a monthly reporting structure.

This will depend on the nature and needs of the project and is not a unique consideration for international participants. Project manager costs are not forbidden nor discouraged on ARPA-H awards, but the type, amount, and mix of labor is subject to negotiation. 

No, at this time only U.S. citizens are eligible to become Program Managers.

IP rights will be part of award negotiations between the ARPA-H and the proposer, regardless of country of origin. 

Note that, for both domestic and international performers, there are more flexibilities regarding IP under Other Transactions than under Financial Assistance Regulations. For example, the Bayh-Dole Act, as implemented in 47 CFR part 401, applies to Cooperative Agreements, but does not apply to Other Transactions.

Non-U.S. citizens are eligible to apply. Proposals must be led by one PI under a single organization, and the composition and roles of additional team members or co-PIs are the responsibility of the proposing team. Co-PIs from other institutions are allowed. Non-U.S. companies can register for a unique entity identifier (UEI), which is required to submit a proposal. A non-U.S. company does not need to be represented by a U.S.-based organization, but they do need to make sure they are addressing how their solution will be of benefit to the U.S. taxpayers.

There is no preference for an international entity performing as a prime contractor or subcontractor. It is dependent on the merits of the proposal and the qualifications of the proposer. 

Please contact the Division of International Affairs at

Still have questions?

Additional FAQs specific to individual programs are found on program pages and on the opportunity’s page. You can also review the agency FAQs.

If you have a question not answered here or on the above pages, please reach out directly to the program or fill out our Contact Form with the specific question. Please include the specific opportunity you are referencing.